We're better off loving the truth because many will be damned because they did not have a love of thy truth. I remind you that hell is eternal and it exists.
What I thought of today. What does it mean to be in Christ. ( Here ) ( Teach this biblical evangelist ) What is a Bible believing Christian and what do they believe? What does it mean to be a born again believer and what is the life of a born again saint? John 3:3 They say you are to be in Christ but not in the world. Be in the world but not of the world is not biblical. The Bible says renew your mind. Set it on things that are of God. Romans 12:2 There's another one people take out of context in scripture. The Kingdom of God is within YOU. ( Here ) What does this really mean? The other one I thought of is if God is love why does he burn people in hell for eternity? Some preachers preached that hell is not eternal it has a duration. I heard a seventh day Adventist preacher preaching this one day as I saw a video on social media. I am not a seven day Adventist and I know about Ellen G white and Joseph Smith; people that add to scripture. I also know that the devil attempts to change the given times and dates that God has appointed/decreed. Daniel 7:25 KJV I know who the real God is and the real Christ. I also know what deception is and who are false teachers. February 26th 2023
I came across a telecast by a former Catholic. If you have ears to hear and you want to be delivered out of deception watch this telecast. Praise the Lord the Almighty GOD of Israel not counterfeit deceptive religion.
Remember Hell is eternal.
12:44 a.m. February 27th 2022
[numbers from a calculation, not part of this article]
~~~
Relaxed crystal structures (calculated, machine-learned potential, ±5 kJ/mol per atom)

### CeNi5
Space group P6/mmm (No. 191), 6 atoms in the conventional cell
Cell: a = 4.866 Å, c = 3.976 Å
Ce ×1 at 0.0000 0.0000 0.0000
Ni ×3 at 0.0000 0.5000 0.5000
Ni ×2 at 0.3333 0.6667 0.0000
Volume 81.5 Å³ per formula unit, formation energy -200 kJ/mol

---

### Li4Ni3Mn3Ti2O16
Space group Cm (No. 8), 56 atoms in the conventional cell
Cell: a = 10.051 Å, b = 5.643 Å, c = 9.312 Å, β = 92.04 °
Li ×2 at 0.3413 0.0000 0.1047
Li ×2 at 0.0047 0.0000 0.0069
Li ×2 at 0.4962 0.5000 0.5044
Li ×2 at 0.1672 0.5000 0.6035
Ti ×2 at 0.3294 0.0000 0.5036
Ti ×2 at 0.1667 0.5000 0.0049
Mn ×4 at 0.4121 0.2453 0.7839
Mn ×2 at 0.3285 0.5000 0.2810
Ni ×2 at 0.1692 0.0000 0.7869
Ni ×4 at 0.0855 0.7470 0.2865
O ×4 at 0.4071 0.2522 0.4042
O ×2 at 0.4809 0.0000 0.6659
O ×2 at 0.3435 0.0000 0.8942
O ×2 at 0.4909 0.5000 0.6917
O ×2 at 0.4962 0.5000 0.1951
O ×4 at 0.2663 0.2297 0.6582
O ×2 at 0.3367 0.5000 0.8977
O ×2 at 0.1583 0.0000 0.4057
O ×4 at 0.2501 0.7201 0.1567
O ×2 at 0.1704 0.5000 0.3865
O ×4 at 0.0767 0.7439 0.9078
O ×2 at 0.0247 0.5000 0.1649
Volume 263.9 Å³ per formula unit, formation energy -5702 kJ/mol

---

### Sr2DyBiO6
Space group P2_1/c (No. 14), 20 atoms in the conventional cell
Cell: a = 5.864 Å, b = 5.980 Å, c = 10.186 Å, β = 124.99 °
Sr ×4 at 0.2607 0.5433 0.7500
Dy ×2 at 0.0000 0.0000 0.5000
Bi ×2 at 0.5000 0.0000 0.0000
O ×4 at 0.1687 0.9689 0.7594
O ×4 at 0.6457 0.2846 0.9506
O ×4 at 0.7384 0.8013 0.9533
Volume 146.3 Å³ per formula unit, formation energy -2623 kJ/mol

---

### Ce2CdSb4
Space group P-4m2 (No. 115), 7 atoms in the conventional cell
Cell: a = 4.326 Å, c = 10.663 Å
Ce ×2 at 0.0000 0.5000 0.7629
Cd ×1 at 0.0000 0.0000 0.5000
Sb ×2 at 0.0000 0.5000 0.3299
Sb ×1 at 0.0000 0.0000 0.0000
Sb ×1 at 0.5000 0.5000 0.0000
Volume 199.5 Å³ per formula unit, formation energy -602 kJ/mol


Relaxed crystal structure (±0.03 eV/atom)

C4As2S2O
Space group P-1 (No. 2), 36 atoms in the conventional cell
Cell: a = 4.413 Å, b = 10.418 Å, c = 14.992 Å, α = 104.49 °, β = 98.41 °, γ = 90.13 °
As ×2; neighbours 1 O at 1.79 Å, 1 C at 1.98 Å, 1 S at 2.28 Å
As ×2; neighbours 1 O at 1.79 Å, 1 C at 1.98 Å, 1 S at 2.28 Å
As ×2; neighbours 1 O at 1.81 Å, 1 C at 1.94 Å, 1 S at 2.33 Å
As ×2; neighbours 1 O at 1.81 Å, 1 C at 1.94 Å, 1 S at 2.33 Å
C ×2; neighbours 2 C at 1.27–1.33 Å
C ×2; neighbours 2 C at 1.27–1.33 Å
C ×2; neighbours 1 C at 1.33 Å, 1 S at 1.77 Å, 1 As at 1.98 Å
C ×2; neighbours 1 C at 1.33 Å, 1 S at 1.77 Å, 1 As at 1.98 Å
C ×2; neighbours 1 C at 1.30 Å, 1 S at 1.97 Å
C ×2; neighbours 1 C at 1.31 Å, 1 S at 1.97 Å
C ×2; neighbours 1 C at 1.30 Å, 1 S at 1.80 Å, 1 As at 1.94 Å
C ×2; neighbours 1 C at 1.31 Å, 1 S at 1.80 Å, 1 As at 1.94 Å
S ×2; neighbours 1 C at 1.77 Å, 1 As at 2.28 Å
S ×2; neighbours 1 C at 1.77 Å, 1 As at 2.28 Å
S ×2; neighbours 2 C at 1.80–1.97 Å, 1 As at 2.33 Å
S ×2; neighbours 2 C at 1.80–1.97 Å, 1 As at 2.33 Å
O ×2; neighbours 2 As at 1.79–1.81 Å
O ×2; neighbours 2 As at 1.79–1.81 Å
Volume 164.9 Å³ per formula unit, formation energy 0.529 eV/atom

-----

Crystal structures of Y2ZnHg (calculated, ±0.6 kcal/mol)

a) Fm-3m, 94.9 Å³ per formula unit, energy above the lowest 0.0 kcal/mol
   Y: 4 Hg at 3.13 Å, 4 Zn at 3.13 Å, 6 Y at 3.62 Å
   Zn: 8 Y at 3.13 Å
   Hg: 8 Y at 3.13 Å
b) Imm2, 100.6 Å³ per formula unit, energy above the lowest 21.3 kcal/mol
   Y: 3 Zn at 2.99–3.02 Å, 4 Hg at 3.15–4.02 Å, 7 Y at 3.59–3.72 Å
~~~
(end of the data)
Wake up because the reprobates follow what is false and not of God. God is not in pagan religion. If you die in this false religion you will perish. God is relationship. Not religion. Biblical Christianity. Call no man on Earth father and you don't pray to Mary. Mary is not salvation nor is Mary the Queen of Heaven. False teaching and a false gospel leads to hell. Hell is eternal and the deprived mind of such people who are in darkness and lost is abominable. How do you become a true Christian? You follow biblical Christianity. A Bible believing congregation or church. No such thing as purgatory .
Ex-Catholic Exposes the TWISTED Teachings of the Catholic Church
Are Catholics Christians
Updated February 28th 2023
: “ The wrath of God is being revealed from heaven against all the godlessness and wickedness of people, who suppress the truth by their wickedness, since what may be known about God is plain to them, because God has made it plain to them. For since the creation of the world God’s invisible qualities—his eternal power and divine nature—have been clearly seen, being understood from what has been made, so that people are without excuse” (emphasis added ).
Many prophets and I'm talking about the ones that were real and still were persecuted were sent into the world including some scribes and they lost their lives for the truth. Maybe not all of them like Elijah but others did and Christ told us about that. If you think that pagan religion prostituting itself as authentic Christianity is real and you die believing that there's a very good chance you're going to spend all of eternity in hell. There is a relationship with atheism and such a religion as if there was not then that would mean it's tending to be more authentic. God is not in religion. (relationship) He's the Almighty God of Israel and Christ belonged to a Jewish sector that kept Torah as he went to a synagogue and kept the Sabbath. They are not gentiles or pagans. He never authorized anybody to substitute pagan religion for authentic Christianity but the devil does do such a thing. If you think this counterfeit Christianity is God you have a big surprise coming after this life. What will it profit you to follow lies and end up losing your soul. 1:44 a.m. February 28th 2023
What I thought of today. What does it mean to be in Christ. ( Here ) ( Teach this biblical evangelist ) What is a Bible believing Christian and what do they believe? What does it mean to be a born again believer and what is the life of a born again saint? John 3:3 They say you are to be in Christ but not in the world. Be in the world but not of the world is not biblical. The Bible says renew your mind. Set it on things that are of God. Romans 12:2 There's another one people take out of context in scripture. The Kingdom of God is within YOU. ( Here ) What does this really mean? The other one I thought of is if God is love why does he burn people in hell for eternity? Some preachers preached that hell is not eternal it has a duration. I heard a seventh day Adventist preacher preaching this one day as I saw a video on social media. I am not a seven day Adventist and I know about Ellen G white and Joseph Smith; people that add to scripture. I also know that the devil attempts to change the given times and dates that God has appointed/decreed. Daniel 7:25 KJV I know who the real God is and the real Christ. I also know what deception is and who are false teachers. February 26th 2023
I came across a telecast by a former Catholic. If you have ears to hear and you want to be delivered out of deception watch this telecast. Praise the Lord the Almighty GOD of Israel not counterfeit deceptive religion.
Remember Hell is eternal.
12:44 a.m. February 27th 2022
Updated February 28th 2023
: “ The wrath of God is being revealed from heaven against all the godlessness and wickedness of people, who suppress the truth by their wickedness, since what may be known about God is plain to them, because God has made it plain to them. For since the creation of the world God’s invisible qualities—his eternal power and divine nature—have been clearly seen, being understood from what has been made, so that people are without excuse” (emphasis added ).
Many prophets and I'm talking about the ones that were real and still were persecuted were sent into the world including some scribes and they lost their lives for the truth. Maybe not all of them like Elijah but others did and Christ told us about that. If you think that pagan religion prostituting itself as authentic Christianity is real and you die believing that there's a very good chance you're going to spend all of eternity in hell. There is a relationship with atheism and such a religion as if there was not then that would mean it's tending to be more authentic. God is not in religion. (relationship) He's the Almighty God of Israel and Christ belonged to a Jewish sector that kept Torah as he went to a synagogue and kept the Sabbath. They are not gentiles or pagans. He never authorized anybody to substitute pagan religion for authentic Christianity but the devil does do such a thing. If you think this counterfeit Christianity is God you have a big surprise coming after this life. What will it profit you to follow lies and end up losing your soul. 1:44 a.m. February 28th 2023